What do we need to do?

June 13, 2022 By: Nick Carraway Category: Uncategorized

One of the things that some loyal readers of this blog have asked me is to outline a battle plan for liberals, progressives, and Democrats. Admittedly, those are three different things and that’s one of the things that presents a problem. However, it is a fair question.

My first suggestion is easy and yet it hasn’t successfully been done. We have a list of problems people commonly agree on. At least we agree that they are problems. The first thing you do is list all of the things that you have done to fix those problems. That includes mostly legislation passed by the House. You include what the bill was for, how many Republicans voted for it, and what percentage of Americans were in favor of it. Usually, these things died in the Senate and that’s also something you have to mention.

Believe it or not, Congress has enacted 139 laws since January 3, 2021. So, Congress is always acting more than people think. Most of these laws are ones you’ve never heard of, but it always is a good idea to remind them of the good stuff you have done. How many Republicans voted for those measures? What percentage of Americans were in favor of those measures?

The picture you begin to see is the fact that Democrats (be they progressive, liberal, or moderate) are trying to address our nation’s problems. The way they are addressing them are popular with a majority of the American people. The other side is not. They are actively blocking those things even when a majority of the people want them.

The second thing we need to do is the harder thing. Hearts and minds are tough to change, but the conservatives in this country have managed to beat the drum on gas prices, supply chain issues, and inflation. They have pulled off two major coups. First, they have convinced enough people that these are the main issues of the day. Secondly, they have managed to successfully blame Joe Biden.

You can tell people that the president doesn’t set the gas prices. You can tell people that the president can’t control world markets. You can tell people that world markets are terribly complex and susceptible to numerous factors out of everyone’s control. Then, you are explaining. When you are explaining you are losing.

This one is hard because it requires resetting people’s priorities. If the price of gas is the most important thing in your life then you don’t have much of a life. If the availability of a particular product or rising costs of goods are the most important thing then you’ve lost them. In many cases it will be. Some people can’t be bothered to care about quality of life issues. They can’t be bothered to care about safety. They can’t be bothered to care about anyone else’s life and how it has been improved by something Democrats have actively done. You won’t capture everyone or even most. You can capture some.

From there, you simply circle back to what is currently being done to alleviate that problem. You also go back to the fact that the other side hasn’t done a damn thing or even suggested a damn thing. They’ll tell you something Biden has supposedly done wrong. Make sure to fact check those things. Did he actually do that? If he did then did it have the negative impact those people say it did? Again, we won’t capture the majority, but we can capture some. Some is what we need.

One of these is right

May 17, 2022 By: Nick Carraway Category: Uncategorized

Sometimes you can be surprised where you find good writing. Bill James is the preeminent baseball statistician from the last 50 years. However, what makes him unique is not necessarily how good his statistics are, but in how artfully he uses them to craft a narrative. I still remember his foreword in the first edition of the Fielding Bible.

He simply described watching video of Adam Everett and Derek Jeter play shortstop. He instinctively knew that he was watching the best and the worst defensive shortstops in the game. Without seeing the numbers he couldn’t tell you which one was which, but the eyeball test didn’t fail. They were polar opposites of each other.

The same thing is happening in Texas in the governor’s race. You can approach these things with snark, sarcasm, and all of the disdain you can muster. I imagine many people will. What I’m prepared to say beyond a shadow of a doubt is that one of these candidates is the kind of human being we should all aspire to be. The other is just not a very good person. I’m not sure of any other way to put it.

The juxtaposition can be seen most clearly in what is happening with a North Texas family. Greg Abbott has them under investigation because they have a transgender teen. Beto O’Rourke visited them on Mother’s Day and even cooked dinner for them.

(numbers from a calculation from elsewhere)
=====
## Relaxed crystal structures (computed, from a machine-learned potential, ±0.05 eV/atom)

RbAuC2
Space group P4/mmm (No. 123), 4 atoms in the conventional cell
Cell: a = 4.429 Å, c = 5.208 Å
Rb ×1 at 0.5000 0.5000 0.5000; neighbours 8 C at 3.19 Å, 8 Au at 4.07 Å, 6 Rb at 4.43–5.21 Å
Au ×1 at 0.0000 0.0000 0.0000; neighbours 2 C at 1.98 Å, 8 Rb at 4.07 Å
C ×2 at 0.0000 0.0000 0.6189; neighbours 1 C at 1.24 Å, 1 Au at 1.98 Å, 4 Rb at 3.19 Å
Volume 102.2 Å³ per formula unit, formation energy 0.203 eV/atom

Ca3Au4
Space group R-3 (No. 148), 42 atoms in the conventional cell
Cell: a = 13.723 Å, c = 5.840 Å
Ca ×18 at 0.8364 0.0465 0.7628; neighbours 9 Au at 2.93–3.35 Å, 7 Ca at 3.53–4.10 Å
Au ×18 at 0.8896 0.2770 0.0579; neighbours 3 Au at 2.92–2.99 Å, 7 Ca at 2.93–3.35 Å
Au ×3 at 0.6667 0.3333 0.8333; neighbours 2 Au at 2.92 Å, 6 Ca at 3.04 Å
Au ×3 at 0.0000 0.0000 0.0000; neighbours 2 Au at 2.92 Å, 6 Ca at 2.97 Å
Volume 158.7 Å³ per formula unit, formation energy -0.646 eV/atom
=====

To be perfectly fair, it is reasonable to ask whether O’Rourke would have visited them in a year when he wasn’t running for statewide office. I’m guessing he wouldn’t have. Would he have helped them cook dinner if the cameras weren’t there taking pictures? Again, I’m guessing the answer is no.

/*
Relaxed crystal structures (calculated, ±5 kJ/mol per atom)

### K2Na2MgLa2Nb2O10
Space group P1 (No. 1), 19 atoms in the conventional cell
Cell: a = 5.677 Å, b = 5.744 Å, c = 8.685 Å, α = 84.72 °, β = 89.33 °, γ = 89.74 °
K ×1 at 0.7324 0.6777 0.9330; neighbours 8 O at 2.55–3.30 Å
K ×1 at 0.2462 0.2795 0.9892; neighbours 10 O at 2.72–3.51 Å
Na ×1 at 0.2444 0.7541 0.7859; neighbours 5 O at 2.18–2.45 Å
Na ×1 at 0.7578 0.9580 0.1509; neighbours 5 O at 2.16–3.03 Å
La ×1 at 0.2512 0.2752 0.5310; neighbours 8 O at 2.47–2.69 Å
La ×1 at 0.7500 0.7541 0.5332; neighbours 8 O at 2.48–2.72 Å
Mg ×1 at 0.7539 0.3011 0.3534; neighbours 4 O at 2.09–2.18 Å
Nb ×1 at 0.2546 0.7981 0.2729; neighbours 5 O at 1.83–2.00 Å
Nb ×1 at 0.7479 0.2324 0.7391; neighbours 5 O at 1.94–2.02 Å
O ×1 at 0.2563 0.8079 0.0620; neighbours 1 Nb at 1.83 Å, 1 Na at 2.45 Å, 4 K at 2.72–3.30 Å
O ×1 at 0.7479 0.2329 0.9635; neighbours 1 Nb at 1.95 Å, 1 Na at 2.16 Å, 4 K at 2.55–3.23 Å
O ×1 at 0.4907 0.0301 0.3324; neighbours 1 Nb at 2.00 Å, 1 Mg at 2.18 Å, 1 Na at 2.24 Å, 2 La at 2.68 Å, 1 K at 3.49 Å
O ×1 at 0.0142 0.5642 0.3359; neighbours 1 Nb at 1.96 Å, 1 Mg at 2.11 Å, 2 La at 2.58–2.64 Å, 1 Na at 3.03 Å
O ×1 at 0.5119 0.0072 0.6921; neighbours 1 Nb at 1.94 Å, 1 Na at 2.20 Å, 2 La at 2.48 Å, 2 K at 2.97–3.47 Å
O ×1 at 0.0162 0.0334 0.3304; neighbours 1 Nb at 2.00 Å, 1 Mg at 2.16 Å, 1 Na at 2.23 Å, 2 La at 2.69–2.72 Å, 1 K at 3.41 Å
O ×1 at 0.4952 0.5630 0.3338; neighbours 1 Nb at 1.96 Å, 1 Mg at 2.09 Å, 2 La at 2.59–2.65 Å, 1 Na at 3.03 Å
O ×1 at 0.5025 0.4868 0.7089; neighbours 1 Nb at 2.02 Å, 1 Na at 2.26 Å, 2 La at 2.49–2.51 Å, 2 K at 2.68–2.98 Å
O ×1 at 0.9917 0.4872 0.7087; neighbours 1 Nb at 2.02 Å, 1 Na at 2.26 Å, 2 La at 2.48–2.51 Å, 2 K at 2.73–3.00 Å
O ×1 at 0.9851 0.0072 0.6890; neighbours 1 Nb at 1.94 Å, 1 Na at 2.18 Å, 2 La at 2.47 Å, 2 K at 3.06–3.51 Å
Volume 282.0 Å³ per formula unit, formation energy -4844 kJ/mol

---

### KFeHBP2O9
Space group P-1 (No. 2), 30 atoms in the conventional cell
Cell: a = 5.135 Å, b = 8.015 Å, c = 8.297 Å, α = 87.38 °, β = 80.18 °, γ = 86.63 °
K ×2 at 0.7230 0.3244 0.1131; neighbours 10 O at 2.75–3.01 Å
Fe ×2 at 0.2667 0.1971 0.8104; neighbours 6 O at 1.96–2.06 Å
B ×2 at 0.1214 0.2632 0.4470; neighbours 4 O at 1.45–1.48 Å
P ×2 at 0.2006 0.5785 0.3008; neighbours 4 O at 1.51–1.55 Å
P ×2 at 0.2191 0.0603 0.1866; neighbours 4 O at 1.51–1.56 Å
H ×2 at 0.4667 0.1590 0.5058; neighbours 1 O at 0.96 Å
O ×2 at 0.0294 0.4103 0.7931; neighbours 1 P at 1.52 Å, 1 Fe at 2.05 Å, 2 K at 2.75–2.92 Å
O ×2 at 0.0501 0.1415 0.3396; neighbours 1 B at 1.45 Å, 1 P at 1.56 Å, 1 K at 3.01 Å
O ×2 at 0.0678 0.9158 0.1476; neighbours 1 P at 1.51 Å, 1 Fe at 1.96 Å, 1 K at 2.98 Å
O ×2 at 0.1299 0.6743 0.4616; neighbours 1 B at 1.45 Å, 1 P at 1.55 Å
O ×2 at 0.2485 0.1960 0.0493; neighbours 1 P at 1.53 Å, 1 Fe at 1.97 Å, 2 K at 2.80–2.84 Å
O ×2 at 0.2716 0.3941 0.3469; neighbours 1 B at 1.48 Å, 1 P at 1.55 Å, 1 K at 2.80 Å
O ×2 at 0.2899 0.1894 0.5599; neighbours 1 H at 0.96 Å, 1 B at 1.46 Å, 1 Fe at 2.06 Å
O ×2 at 0.4507 0.6417 0.2001; neighbours 1 P at 1.51 Å, 1 Fe at 1.99 Å, 2 K at 2.88 Å
O ×2 at 0.4932 0.0052 0.2238; neighbours 1 P at 1.53 Å, 1 Fe at 1.98 Å, 1 K at 2.92 Å
Volume 167.8 Å³ per formula unit, formation energy -3423 kJ/mol
*/

Then again, we could ask the same of Abbott. Would he be investigating a family for child abuse if this weren’t an election year? Would he threaten Texas families with charges and family separation if the movers and shakers in his party weren’t applying that pressure? My guess is also no.

So, here we are. We are left with the most vivid example of the difference between the two parties. One party wants to help make the world a better place and safer for all of its citizens. One party does not. One party wants to reach into homes and into people’s bodies to impose its will. One party does not. At this point it doesn’t make much sense to point out who is who and which is which. Everyone must answer that for themselves. What we can’t do is assert that they are all the same. Clearly they are not. One of these must win and one of these must be driven from polite society. I’ll leave the which is which up to you.

Overwhelming Evidence

May 03, 2022 By: Nick Carraway Category: Uncategorized

We have to start with the basic facts. Most of the major news sources are reporting that the Supreme Court has secretly voted to overturn Roe v. Wade. Obviously, the way case law works is a little complicated. You can’t just wave a magic wand and erase fifty years of precedent. You have to have a case that allows you to render such a decision. The court has done it before. Brown vs. Board of Education reversed Plessy vs. Ferguson.

If we take enough steps back we can even look on with interest. It should be noted that reversing Roe v. Wade doesn’t make abortion illegal necessarily. Essentially it kicks the matter back to the states. Each individual state can choose for itself whether a woman has a right to choose. I imagine the blue states will continue to allow abortions as they have while the red states will immediately put the kibosh on that.

Public opinion is a fickle thing and I’m not sure that the constitution should be interpreted with public opinion in mind. However, it should be noted that more people are in favor of the pro choice view point than those that are pro life. Right around the time of the 2008 election the two positions were nearly even. Since then the tide has slowly turned towards pro choice with 59 percent currently believing that abortion should be legal in most if not all cases.

Without getting into the religious ramifications of any decision, I find the decision itself to be a fascinating microcosm of what is currently going on in the country. We are seeing a growing gap in the numbers of people that support progressive ideas and progressive causes while seeing an increase in conservative ideas and conservative causes. For the life of me I’ve never figured out exactly what to call this gap, but it is significant and it is growing.

Part of the problem is that some Americans have failed to put A and B together. If you want A and A does not happen then it pays to be able to identify who is keeping A from happening. Instead, a large enough percentage get angry at election time and vote for the very people that are stopping progress because the party working for progress hasn’t delivered.

The other part of the problem is that the opposition is good at silencing the will of the people through gerrymandering, voter suppression, and filibustering bills to death. Combine those two elements and you get what we currently got. Meanwhile we brace for the rights of women to roll back five decades as if we were in some sort of perverse DeLorean.

Two sides of the same coin

April 25, 2022 By: Nick Carraway Category: Uncategorized

There can be no greater separation between whatever we call progressives and whatever we call conservatives than the feelings about billion dollar corporations. Conservatives fought to give those corporations rights to free speech where progressives normally view those corporations with some level of skepticism or scorn. At the very least, there is a constant battle to get those corporations to pay their fair share in taxes.

This is why the battle over Disney is such a unique battle. No single quote has had a greater impact on the past forty years of politics than Ronald Reagan’s quote from his first inaugural address. “In this present crisis, government is not the solution to our problem; government is the problem.” No other line quite captures the sentiment of conservatism. That quote gets magnified when we deal with corporations the size of Disney.

Disney has been given all kinds of perks and favors over the years. The idea is that Disney creates more for the economy and stimulates more growth than the government ever could. So, the best thing a government can do is take a back seat and let Disney do their thing. Naturally, we will ignore that while Disney is a fine place to visit (our family has been there three times in the past six years) and they have stimulated the economy in general, as an employer their spoils aren’t exactly distributed equitably.

Such is the nature of these things. A good progressive will take the Reagan quote and insert the word corporations for the word government. It’s not that we don’t want them to exist. It’s that we want them to be tempered and regulated so that their excesses can be reined in. We want workers treated fairly. We want consumers to be protected. We want the effects of the greed that happens naturally to be limited.

What gets lost for the current crop of conservatives is that corporations have no moral compass. They can’t. As much as Citizens United wants us to believe that they are people we know they are not. They are about pure profit motive. They want to sell my daughter a “pride donut” while also seemingly catering to “family values.” They want all of our money.

So, I’m not sure what Desantis and the other movement conservatives were thinking when they came out against LGTBQ+ individuals. When they passed the “Don’t Say Gay” bill what exactly did they think would happen? Did they think Disney would purposely cut off a sizable portion of it’s customer base? Disney has made its billions by being all things to all people. It can appear to be wholesome and family friendly and also friendly to people of all lifestyle choices. They’ve made their way through that mine field. They are incredibly successful because they have done this.

So, now conservatives are going against their core beliefs. They are punishing a corporation for taking a stand. It puts progressives into the uncomfortable position of supporting a corporation like Disney. In the end, corporations are the same. They are all things to all people. They are signs of the ultimate greed and avarice driving a wedge through our society and environment. They are welcoming to all people because all currency spends the same no matter who it comes from. Corporations can and will be both. They can because they can’t afford not to be. At least the successful ones like Disney can’t.

What I want for Christmas

December 20, 2021 By: Nick Carraway Category: Uncategorized

What becomes harder and harder these days is coming up with a list of things I want for Christmas. Most items are things no one would buy for me because either they are unhealthy or they don’t know exactly what I want. In other years, I just don’t want anything that badly. However, since this is the last piece I will write before Christmas I thought I would use that tact to address this particularly situation.

My first instinct is to assert that Joe Mancin and Kyrsten Synema are not really Democrats. The whole reason we are in the mess we are in is that far too many people treat political parties like a team or tribe and not as a generic way of telling people what you stand for. They are both Democrats in the sense that they support policies Democrats support more often than not. They just don’t support enough of them or as often as many of us would like.

So, as angry as one can get at the failure of the Build Back Better bill, it is hard to know exactly what Mancin is thinking. He represents West Virginia. Maybe this deal isn’t good for West Virginia in his eyes. Maybe he bent to the whims of his donors. Maybe he just wants to wield more power on his way out the door. Maybe he is really a Republican in sheep’s clothing. Maybe a lot of things are true.

Getting legislation passed is an uphill battle. Getting judges is an uphill battle. Getting ambassadors and political appointments is an uphill battle. Holding the insurrectionists accountable has been an uphill battle. Look around the country and you clearly see one party cares about democracy (small d) while the other cares about power. One party cares about preserving individual rights while the other cares about power.

/*
## Crystal structures (computed, ±1.2 kcal/mol per atom)

IrBr6O2
Space group Fm-3m (No. 225), 36 atoms in the conventional cell
Cell: a = 9.746 Å
Ir ×4; neighbours 6 Br at 2.43 Å
Br ×24; neighbours 1 Ir at 2.43 Å
O ×8
Volume 231.4 Å³ per formula unit, formation energy 134 kcal/mol

EuOs4B4
Space group P4_2/n (No. 86), 18 atoms in the conventional cell
Cell: a = 7.511 Å, c = 4.006 Å
Eu ×2; neighbours 12 B at 2.90–3.47 Å, 12 Os at 3.16–3.73 Å, 2 Eu at 4.01 Å
B ×8; neighbours 1 B at 1.77 Å, 5 Os at 2.13–2.74 Å, 3 Eu at 2.90–3.47 Å
Os ×8; neighbours 5 B at 2.13–2.74 Å, 6 Os at 2.71–2.86 Å, 3 Eu at 3.16–3.73 Å
Volume 113.0 Å³ per formula unit, formation energy -48 kcal/mol

LiMn4O8
Space group F-43m (No. 216), 52 atoms in the conventional cell
Cell: a = 8.084 Å
Li ×4; neighbours 4 O at 1.93 Å
Mn ×16; neighbours 6 O at 1.90–1.93 Å
O ×16; neighbours 3 Mn at 1.90 Å
O ×16; neighbours 1 Li at 1.93 Å, 3 Mn at 1.93 Å
Volume 132.1 Å³ per formula unit, formation energy -582 kcal/mol

LaRh2
Space group Fd-3m (No. 227), 24 atoms in the conventional cell
Cell: a = 7.622 Å
La ×8; neighbours 12 Rh at 3.16 Å, 4 La at 3.30 Å
Rh ×16; neighbours 6 Rh at 2.69 Å, 6 La at 3.16 Å
Volume 55.3 Å³ per formula unit, formation energy -44 kcal/mol

LiCr2S4
Space group Pnma (No. 62), 28 atoms in the conventional cell
Cell: a = 11.734 Å, b = 6.847 Å, c = 5.757 Å
Li ×4; neighbours 4 S at 2.22–2.35 Å
Cr ×4; neighbours 6 S at 2.31–2.41 Å
Cr ×4; neighbours 6 S at 2.36–2.43 Å
S ×8; neighbours 1 Li at 2.29 Å, 3 Cr at 2.38–2.43 Å
S ×4; neighbours 1 Li at 2.35 Å, 3 Cr at 2.38–2.41 Å
S ×4; neighbours 1 Li at 2.22 Å, 3 Cr at 2.31–2.36 Å
Volume 115.6 Å³ per formula unit, formation energy -136 kcal/mol

CaNiWO6
Space group Pnn2 (No. 34), 18 atoms in the conventional cell
Cell: a = 4.976 Å, b = 5.474 Å, c = 10.012 Å
Ca ×2; neighbours 6 O at 2.32–2.39 Å
Ni ×2; neighbours 6 O at 1.88–1.95 Å, 2 W at 2.50 Å
W ×2; neighbours 6 O at 1.87–1.97 Å, 2 Ni at 2.50 Å
O ×4; neighbours 1 W at 1.91 Å, 1 Ni at 1.91 Å, 1 Ca at 2.39 Å
O ×4; neighbours 1 Ni at 1.88 Å, 1 W at 1.97 Å, 1 Ca at 2.32 Å
O ×4; neighbours 1 W at 1.87 Å, 1 Ni at 1.95 Å, 1 Ca at 2.33 Å
Volume 136.3 Å³ per formula unit, formation energy -369 kcal/mol

NaNdEuWO6
Space group F-43m (No. 216), 40 atoms in the conventional cell
Cell: a = 7.972 Å
Na ×4; neighbours 6 O at 2.09 Å
Nd ×4; neighbours 12 O at 2.82 Å
Eu ×4; neighbours 12 O at 2.82 Å
W ×4; neighbours 6 O at 1.89 Å
O ×24; neighbours 1 W at 1.89 Å, 1 Na at 2.09 Å, 2 Nd at 2.82 Å, 2 Eu at 2.82 Å
Volume 126.7 Å³ per formula unit, formation energy -632 kcal/mol

K2Cu2Te5
Space group Cmcm (No. 63), 36 atoms in the conventional cell
Cell: a = 11.349 Å, b = 7.681 Å, c = 11.848 Å
K ×8; neighbours 10 Te at 3.57–3.78 Å, 2 Cu at 3.66 Å, 3 K at 3.97–4.67 Å
Cu ×8; neighbours 1 Cu at 2.54 Å, 4 Te at 2.59–2.65 Å, 2 K at 3.66 Å
Te ×8; neighbours 2 Cu at 2.65 Å, 1 Te at 2.80 Å, 4 K at 3.60–3.62 Å
Te ×8; neighbours 2 Cu at 2.59–2.65 Å, 1 Te at 2.78 Å, 4 K at 3.57–3.69 Å
Te ×4; neighbours 2 Te at 2.78 Å, 4 K at 3.78 Å
Volume 258.2 Å³ per formula unit, formation energy -110 kcal/mol

-----

Relaxed crystal structures (calculated, from a machine-learned potential, ±1.2 kcal/mol per atom)

MgSi2
Space group Pnma (No. 62), 24 atoms in the conventional cell
Cell: a = 9.124 Å, b = 6.205 Å, c = 7.312 Å
Mg ×4 at 0.5984 0.2500 0.2129
Mg ×4 at 0.1384 0.7500 0.3920
Si ×8 at 0.6381 0.0538 0.8222
Si ×8 at 0.1304 0.5574 0.9945
Volume 51.7 Å³ per formula unit, formation energy 9 kcal/mol

Mg5Si6
*/

Yet, we see Demotats fighting over infrastructure, economic relief, and saving the elderly and working families money. These things are all important. Yet, it cannot be more important than giving those people a fighting chance to get people that will represent their interest. It doesn’t matter which issue it is. Public opinion polls always show that an overwhelming number of people support what the Democrats want to do. Yet, they have a 50/50 split in the Senate.

While Democrats have focused on those important but transient issues, Republicans have managed to tip the scales. They’ve managed to rig statewide elections. They are working to stack the courts. That work is starting to produce fruit now and that fruit is something the majority does not want. What the majority wants doesn’t matter. Yet, here we are still pushing that proverbial rock up the mountain.

What I want for Christmas is for the Democrats in Congress to use whatever political capital they have left to ensure that the overall representation reflects the values of the people. That means that everyone that has the right to vote should be able to vote. That means more access. That means district lines that make sense and that are fair. That means no intimidation. That means no thumbs on the scale. That means no changing the outcome when the outcome is “wrong.” That means one person, one vote. That means that land doesn’t determine political power. People do. Once you get that then all the build back better and progressive planks come. They come whether Joe Mancin supports them or not.

The Dangers of Timidity

September 21, 2021 By: Nick Carraway Category: Uncategorized

Yesterday, some readers were very passionate about vaccine mandates in the wake of the news that Pfizer has had some successful tests of children between the ages of five and eleven. We obviously aren’t there yet, but hopefully we will have a vaccine for all school aged children before the end of the year. This of course begged the question: why aren’t all elementary schools and daycare centers mandating that every adult in the building take the vaccine? Forcing everyone else around them to be fully vaccinated just seems to make the most sense.

That conversation morphed into a conversation as to why we aren’t mandating every abled body adult get the vaccine. The FDA has give full approval to at least one vaccine. We have plenty of it to go around and the vaccine has been free for quite some time.

The Democratic party should be working from a position of strength, but they can’t seem to get out of their own way. Heavy majorities want vaccine mandates. They want a higher minimum wage. They want stiffer environmental protections. They want voting rights protected and expanded. We know all of this. Yet, little seems to happen because some within the party are worried about the fallout.

See, we know a loud minority will protest any of these things. We know this because we’ve seen it before. When President Obama was negotiating the Affordable Care Act, he took very popular planks like a public option off the table. There was no way the Republicans could support it. Except, they didn’t support any of it. They’ve been spending the past ten years trying to get rid of all of it. So, why are we worried about what planks Republicans find objectionable? They find everything objectionable.

Conservatives are up in arms about mandates. It’s antithetical to freedom they say. Except it’s the exact same thing we’ve been doing with other vaccines for decades. In order to attend public school you have to have certain vaccinations or documentation from a doctor of why you cannot comply. There’s none of this “I don’t know what’s in it” or “it’s a way for them to track you.” Sure, there are those that have always believed that, but they had to suffer the consequences of their decision.

The end result this time around is that one of the wealthiest countries in the world has one of the lowest vaccine rates in the developed world. Sure, developing countries lag behind, but they also have institutional barriers to consider. A country without those barriers can’t seem to get to 70 percent in full vaccinations. Sadly, giving people the freedom to choose means too many make the wrong choice.

Whether you mandate it or not, the Tucker Carlson’s and Sean Hannity’s of the world will spew their garbage comparing a government to fascism when doing something we’ve done dozens of times before. You can tiptoe around it or you can simply shove it down their throat. If people are going to complain let’s give them something to complain about. In the meantime, maybe then we can properly protect our children and anyone else that is vulnerable instead of hoping only the idiots weed themselves out of the population.